Sweetpeas & potting on
United Kingdom
Good Afternoon GOYers - some help please!
I have some sweetpeas which have finally germinated, and all are at different stages of growth despite being planted at the same time - some have just germinated, some are 3/4 inches tall. They have been sown in those peat pot things which expand when watered. My question is do I let them carry on in those, or if not, at what size should they be potted on to small pots?
Some of the seedlings are short container peas, is it ok to put them on straight into the intended container? Also - how many do you put into a standard sized pot? The rest of the seedlings are everlasting peas, so I want the best start possible so they come back every year. Thanks.
25 Oct, 2009
Pinch out the growing points when there are 4 pairs of leaves, as well.
25 Oct, 2009
ooh i'd forgotten that. good advice spritz.
25 Oct, 2009
25 Oct, 2009
Thanks both - I knew I could rely on you for sensible advice! By the way - with regard to those going into the pot - how much space roughly should I leave in between the seedlings?
25 Oct, 2009
Hmmm....I suppose I grow mine about 6" apart in the soil, but I haven't tried any in a pot....possibly closer together....are they going to trail or climb?
25 Oct, 2009
I've just come across this question and would make an observation that a sweetpea grower made regarding sowing seed at this time of year; don't pinch the tops out of the young plants, let them grow on as it will help them develop a good root system for next year. They can be pinched out in the spring. Hope this helps....that is if you have not already pinched them out....lol
26 Oct, 2009
Really? I am surprised! Oh well, mine aren't showing above the compost yet. so I don't have to worry about that! Maybe I'll pinch some...and leave some!
26 Oct, 2009
Oh no - already pinched out some as soon as Spritz told me to!! I will leave the others which are just starting I guess. It will be interesting to see how they all turn out. Thanks for the help :-))
26 Oct, 2009
Don't worry - I do it, as do most people - and this year, I had the best sweet peas I've EVER grown! :-)))))
26 Oct, 2009
Do you think it was the weather which helped - or your superior skills?? Come on Spritz please share the wisdom - I've tried for 2 years in a row - sowing the seeds in March and they've been disastrous - I was really disappointed as I bought the seeds at Chelsea each time too. That's why I thought this year - start the year before and if it still doesn't work - give up!! Can you give me some sort of idiot guide to the way you do it? Please! ;-)
27 Oct, 2009
I haven't got superior skills!!!!! I will tell you what I do, though. I hope it helps.
I soak the seeds over night, then plant them in newspaper pots in October, 3 seeds per pot, in the cool greenhouse. I DO pinch out the growing points when there are 4 pairs of leaves.
In the meantime, I dig rotted manure into the area round my obelisks. Then in the spring - April - I plant the whole newspaper pots out into the soil. The plants need to be tied to the obelisk as they grow - then they start climbing by themselves.
-- calculated results --
~~~
Crystal structures (computed, ±0.03 eV/atom)

### LiVPO4
Space group P31c (No. 159), 42 atoms in the conventional cell
Cell: a = 7.263 Å, c = 9.692 Å
Li ×6 at 0.1959 0.9438 0.2553; neighbours 4 O at 1.89–1.99 Å
V ×6 at 0.0568 0.5660 0.4749; neighbours 6 O at 2.07–2.70 Å
P ×2 at 0.3333 0.6667 0.1763; neighbours 4 O at 1.52–1.59 Å
P ×2 at 0.0000 0.0000 0.0053; neighbours 4 O at 1.53–1.55 Å
P ×2 at 0.3333 0.6667 0.7648; neighbours 4 O at 1.52–1.57 Å
O ×6 at 0.1118 0.8803 0.4498; neighbours 1 P at 1.55 Å, 1 Li at 1.96 Å, 2 V at 2.13–2.70 Å
O ×6 at 0.1644 0.7168 0.1267; neighbours 1 P at 1.52 Å, 1 Li at 1.99 Å, 1 V at 2.14 Å
O ×6 at 0.3721 0.8820 0.8124; neighbours 1 P at 1.52 Å, 1 Li at 1.94 Å, 1 V at 2.07 Å
O ×2 at 0.3333 0.6667 0.3398; neighbours 1 P at 1.59 Å, 3 V at 2.19 Å
O ×2 at 0.0000 0.0000 0.1632; neighbours 1 P at 1.53 Å, 3 Li at 1.89 Å
O ×2 at 0.3333 0.6667 0.6033; neighbours 1 P at 1.57 Å, 3 V at 2.16 Å
Volume 73.8 Å³ per formula unit, formation energy −2.494 eV/atom

### Li3VP2O8
Space group P2_1/c (No. 14), 112 atoms in the conventional cell
Cell: a = 8.865 Å, b = 9.044 Å, c = 16.901 Å, β = 118.74 °
Li ×4 at 0.4492 0.4086 0.5539; neighbours 4 O at 1.88–1.98 Å
Li ×4 at 0.1240 0.9483 0.1994; neighbours 4 O at 2.02–2.28 Å
Li ×4 at 0.0326 0.6782 0.2431; neighbours 5 O at 1.99–2.32 Å
Li ×4 at 0.8588 0.9688 0.9894; neighbours 4 O at 1.84–2.03 Å
Li ×4 at 0.4252 0.9643 0.7587; neighbours 3 O at 1.89–1.98 Å
Li ×4 at 0.7250 0.5471 0.9554; neighbours 5 O at 1.98–2.18 Å
V ×4 at 0.5210 0.7966 0.6049; neighbours 6 O at 1.96–2.17 Å
V ×4 at 0.0418 0.4157 0.1374; neighbours 6 O at 1.92–2.16 Å
P ×4 at 0.7124 0.7825 0.8214; neighbours 4 O at 1.50–1.56 Å
P ×4 at 0.2415 0.4085 0.3598; neighbours 4 O at 1.50–1.56 Å
P ×4 at 0.3416 0.8695 0.3992; neighbours 4 O at 1.52–1.55 Å
P ×4 at 0.8941 0.2890 0.9303; neighbours 4 O at 1.52–1.56 Å
O ×4 at 0.5242 0.0147 0.5905; neighbours 1 P at 1.53 Å, 1 Li at 1.98 Å, 1 V at 1.99 Å
O ×4 at 0.0899 0.6274 0.1458; neighbours 1 P at 1.56 Å, 1 V at 1.95 Å, 1 Li at 1.99 Å
O ×4 at 0.2519 0.8020 0.3054; neighbours 1 P at 1.52 Å, 2 Li at 2.04–2.07 Å
O ×4 at 0.9201 0.1237 0.9229; neighbours 1 P at 1.53 Å, 3 Li at 1.99–2.03 Å
O ×4 at 0.0312 0.3556 0.0191; neighbours 1 P at 1.53 Å, 1 V at 2.03 Å, 1 Li at 2.18 Å
O ×4 at 0.5754 0.8435 0.7308; neighbours 1 P at 1.53 Å, 1 Li at 1.95 Å, 1 V at 1.99 Å
O ×4 at 0.4419 0.7539 0.4744; neighbours 1 P at 1.55 Å, 1 Li at 1.94 Å, 1 V at 2.00 Å
O ×4 at 0.5845 0.5652 0.6398; neighbours 1 P at 1.56 Å, 2 Li at 1.97 Å, 1 V at 2.17 Å
O ×4 at 0.1062 0.1953 0.1705; neighbours 1 P at 1.56 Å, 1 V at 2.07 Å, 2 Li at 2.28–2.32 Å
O ×4 at 0.0819 0.4599 0.2717; neighbours 1 P at 1.55 Å, 2 Li at 2.03–2.11 Å, 1 V at 2.16 Å
O ×4 at 0.6878 0.8588 0.8932; neighbours 1 P at 1.50 Å, 2 Li at 1.88 Å
O ×4 at 0.7020 0.6123 0.8261; neighbours 1 P at 1.55 Å, 2 Li at 1.89–2.18 Å, 1 V at 2.06 Å
O ×4 at 0.2500 0.4805 0.4416; neighbours 1 P at 1.50 Å, 2 Li at 1.84–1.98 Å
O ×4 at 0.2351 0.2370 0.3622; neighbours 1 P at 1.55 Å, 1 V at 1.98 Å, 1 Li at 2.24 Å
O ×4 at 0.2030 0.9402 0.4183; neighbours 1 P at 1.55 Å, 1 V at 1.92 Å, 1 Li at 2.14 Å
O ×4 at 0.7170 0.3233 0.9190; neighbours 1 P at 1.52 Å, 1 V at 1.96 Å, 1 Li at 2.11 Å
Volume 148.5 Å³ per formula unit, formation energy −2.610 eV/atom

### Li3V3P8O29
Space group P1 (No. 1), 86 atoms in the conventional cell
Cell: a = 9.471 Å, b = 9.488 Å, c = 14.130 Å, α = 81.87 °, β = 85.24 °, γ = 61.12 °
Li: neighbours 4 O at 1.81–2.32 Å
V: neighbours 6 O at 1.73–2.03 Å
~~~
I make sure that I cut all the flowers, or cut off any that try to form seedpods, as the plant will give up if it's allowed to make seed pods.
I feed them every week or so with diluted tomato food once there's any flowers.. They have to be well-watered if it's dry, as well.
Is that enough info? I don't worry too much about tendrils - but I try to get the plants tied in safely in case of wind.
27 Oct, 2009
Hi Spritz - I see you have everlasting peas - can you remember if when your's were seedlings whether they looked weedier than any other sweet peas you grew? They seedlings are coming along nicely - but they look really thin and reedy, and I just wanted to check that that was normal!
8 Nov, 2009
[numbers from a calculation, not part of this text]
=====
# Crystal structures (calculated, machine-learned potential, ±0.07 eV per atom)

Hf2MoPt
Space group P4/mmm (No. 123), 4 atoms in the conventional cell
Cell: a = 4.579 Å, c = 3.370 Å
Hf ×2 at 0.5000 0.0000 0.0000; neighbours 4 Pt at 2.84 Å, 4 Mo at 2.84 Å, 6 Hf at 3.24–3.37 Å
Mo ×1 at 0.0000 0.0000 0.5000; neighbours 8 Hf at 2.84 Å, 4 Pt at 3.24 Å, 2 Mo at 3.37 Å
Pt ×1 at 0.5000 0.5000 0.5000; neighbours 8 Hf at 2.84 Å, 4 Mo at 3.24 Å, 2 Pt at 3.37 Å
Volume 70.6 Å³ per formula unit, formation energy -2.52 eV per formula unit

LiMg6AlO8
Space group P4/mmm (No. 123), 16 atoms in the conventional cell
Cell: a = 4.125 Å, c = 8.358 Å
Li ×1 at 0.5000 0.5000 0.5000; neighbours 6 O at 2.06–2.36 Å
Mg ×1 at 0.0000 0.0000 0.0000; neighbours 6 O at 2.06 Å
Mg ×1 at 0.0000 0.0000 0.5000; neighbours 6 O at 2.06–2.12 Å
Mg ×4 at 0.5000 0.0000 0.2604; neighbours 6 O at 2.00–2.18 Å
Al ×1 at 0.5000 0.5000 0.0000; neighbours 6 O at 1.82–2.06 Å
O ×2 at 0.5000 0.5000 0.2180; neighbours 1 Al at 1.82 Å, 4 Mg at 2.09 Å, 1 Li at 2.36 Å
O ×2 at 0.0000 0.0000 0.2469; neighbours 6 Mg at 2.06–2.12 Å
O ×2 at 0.5000 0.0000 0.0000; neighbours 2 Al at 2.06 Å, 4 Mg at 2.06–2.18 Å
O ×2 at 0.5000 0.0000 0.5000; neighbours 4 Mg at 2.00–2.06 Å, 2 Li at 2.06 Å
Volume 142.2 Å³ per formula unit, formation energy -49.08 eV per formula unit

PaSb2
Space group P4/nmm (No. 129), 6 atoms in the conventional cell, origin choice 2
Cell: a = 4.269 Å, c = 8.776 Å
Pa ×2 at 0.7500 0.7500 0.7257; neighbours 9 Sb at 3.12–3.22 Å, 8 Pa at 4.27–4.98 Å
Sb ×2 at 0.7500 0.7500 0.3650; neighbours 5 Pa at 3.12–3.17 Å
Sb ×2 at 0.7500 0.2500 0.0000; neighbours 4 Sb at 3.02 Å, 4 Pa at 3.22 Å
Volume 80.0 Å³ per formula unit, formation energy -2.24 eV per formula unit
=====
Sorry, Mw - I can't help there. I inherited them! I think you should ask another question with a photo. Somebody will know!
8 Nov, 2009
Previous question
« I have 2 large carrier bags of very fresh horse manure. I know I can't use it...
i chose pots that are as tall as poss. they dislike root disturbance so when at the 4 leaf stage pot on. peat pot into the new pot and then backfill. i would then put them somewhere cool, cold frame/greenhouse unheated.
the short container ones could go into their final pot as it will avoid futher disturbance come the spring.
25 Oct, 2009